Read Finding Forever (Smoky Mountain Lawmen Book 1) Online
Authors: Ashley Quinn
hackles rose. “I’m sorry. I wasn’t aware that my free time was being
monitored. I’ll make sure you get a detailed itinerary of my day from now on,
down to when I think I’ll need to use the bathroom.”
comments only seemed to make him angrier.
could have at least called him to let him know you were going to Asheville.”
lifted one eyebrow at him, barely hanging on to her temper. She was so tired
of the men in her life treating her like a child! “Again, I wasn’t aware I had
a keeper. And I honestly thought I’d be home before him. Mona and I didn’t
intend to stay out late. You should know by now that I would
worry Tristan unnecessarily.”
he looked slightly chagrined, Gemma continued. “Now what crawled up your
gaze bounced between her and Mona, who looked on with avid attention. Gemma
just knew she was soaking all this up for future reference and speculation.
he took a deep breath and Gemma watched his anger fall away. He motioned Gemma
to scoot over and sat down. “You really didn’t know we’d called?” he asked.
shook her head and grabbed her purse from beside her. She pulled out her phone
and groaned. “I left it on vibrate. It’s so noisy in here I never heard it.
I’m sorry, Ben. What’s going on? Why are you here? And how did you find me,
had the FBI techs ping your phone.”
felt her eyes go wide, her anger flaring again. And she thought Tristan was
bad. Ben took the “keeper” thing to a whole new level. “You
? Why
would you do that?”
sighed and closed his eyes. When he opened them, she could see the fatigue he
was trying not to show. “Because Tristan got a call from Buncombe County
saying your car was wrapped around a tree and on fire and we couldn’t find
the air fled Gemma’s lungs along with her anger. Stark fear replaced it.
my God
! Her gaze flew to Mona, who looked equally shocked. “Stacy.”
Gemma’s voice was a mere whisper, but Ben heard her anyway.
He frowned at her and looked at Mona, whose pallor was as white as Gemma was sure
her own was. “The woman you work with?”
nodded. “Her car still wasn’t ready, so she asked if she could keep mine
another night because she had another class. I didn’t see why not and then
Mona suggested we go out, so I just went with it.” She grabbed his arm as the
implications completely sunk in. “Is she okay?”
covered her hand with his. “We don’t know. There was no one in the car, which
is why Tristan was calling you incessantly and why I tracked you down.”
frowned and looked at Mona, who had an equally puzzled expression on her face.
“Not in the car? Did she get thrown?”
sheriff’s department brought out some dogs to search for her, but I haven’t
heard anything yet. If she didn’t get thrown we have no idea where she would
be.” Gemma fought the urge to lean into his touch as his hand came up to cup
the side of her face. “I saw your car, Gem. If she wasn’t thrown and she did
indeed walk away from that, she wouldn’t have gotten far.”
bit her lip to keep the tears at bay. This was
happening. Stacy
had to be okay.
another possibility,” Ben said softly, looking at both women.
possibility?” Mona asked through her shock.
nodded. “She could have been taken.”
women visibly started at his suggestion. “Can either of you think of anyone
who would want to hurt her?”
and Gemma both quickly shook their heads.
Gemma said. “Stacy’s the sweetest person. Everyone loves her.”
a joy to be around,” Mona said. “All her clients and their relatives can’t get
enough of her.”
felt the weight of Ben’s gaze settle on her. He stared at her silently, mouth
opening and closing several times before he managed to get anything out. His
fingers flexed where they laid against her head. “Would anyone want to hurt
you, Gemma? Could they have mistaken Stacy for you?” he asked quietly.
inhaled sharply. Oh, God! Could she be the reason Stacy was missing, possibly
hurt or worse? She could hardly bear the thought.
her thoughts so she could function Gemma thought quickly. “No one comes to
mind. I don’t tend to go around making people angry, Ben. And short of you
and Tristan, I haven’t argued with anyone lately.”
nodded. “Okay.” He slid out of the booth, breaking contact with her and Gemma
felt the loss deeply. His touch had anchored her. She fought for control.
need to go,” he said, offering her a hand. Gemma quickly grasped it, thankful
for the strength it offered. Later, when she could think straight, she’d contemplate
how co-dependent she was becoming on him for her peace of mind. Right now
though she needed to focus on finding Stacy. She had to be okay.
found a server so she and Mona could settle their tab then led both women out
of the restaurant. Ben had luckily parked not far from Mona. Gemma opted to
ride back with Ben and Mona followed close behind. The miles sped by quickly
and they were on the accident scene in what felt like seconds to Gemma.
my God,” she breathed, getting her first look at her car. It was a burnt shell
of what it used to be. All twisted metal and charred paint. The front,
driver’s side was crumpled back to the door frame, the driver’s door bent in
slightly where the car had spun into the tree after its initial impact.
tore her gaze away from the car at the sound of her name. Tristan was
barreling toward her. He scooped her off her feet and hugged her tight.
God you’re okay,” he said into her hair.
hugged her brother for all she was worth. She was so sorry she’d put him
through so much worry. He may drive her crazy, but she loved him. She knew if
the situation had been reversed she’d have been a wreck too.
so sorry, Tristan. I didn’t hear the phone.”
pulled back. “It’s okay. You’re safe and that’s all that matters.” Gemma
didn’t miss the nod of thanks he sent Ben’s way. “Now we just need to find
your friend.”
still no sign of her?” Ben asked, moving up behind Gemma. She felt his
presence with every fiber of her being and just wanted to lean into his solid
strength. She didn’t dare though. It was too much temptation and right now
she felt very vulnerable.
shook his head. “The dogs have come up with zilch so far. If she got out of
the car it wasn’t under her own power and there’s no sign she was thrown from
the vehicle.”
she’s been kidnapped,” Ben stated.
that way,” Tristan answered.
felt her heart plummet.
Poor Stacy
! Why would anyone want to kidnap
her? Gemma prayed they could find her before anything worse could happen.
bitch! Why did she have to lend her car out? Now he had an unforeseen
complication and no leverage on that damned FBI agent.
stared hard at the bound woman lying unconscious on the back seat of his car.
He’d drugged her as soon as he’d come upon her in the car before he’d realized
that he had the wrong woman.
had to decide what to do with her.
wasn’t into killing the innocent and he had no quarrel with this woman. Could
he take the chance and let her go? Use her as a warning for what will happen
to the woman he was really after if Agent Davidson didn’t back off?
had possibilities…
stumbled bleary-eyed into the kitchen the next morning. Not even the shower
she had taken this morning had managed to wake her up much. When she had
returned home around one a.m. she had fallen into bed sure that she would soon
be fast asleep. Instead, she had laid there wide awake until she had heard
Tristan and Ben come in. Only then had she dropped into a restless slumber.
Her alarm clock had blared entirely too early for her liking. She didn’t have
the luxury of staying home today though. With Stacy gone, the therapy center
was down one therapist. She knew Mona was going to shuffle as many of Stacy’s
appointments as she could between Gemma and the third therapist, Jennifer
Callahan. The upside to all of it was that Gemma wouldn’t have time to think
about how tired she was or Stacy’s fate.
poured herself a cup of coffee and stared into the cupboards, trying to come up
with breakfast. If the guys expected a big, hot meal this morning they were
going to be sorely disappointed. She was not in the mood to cook today. Deciding
that simple was the way to go, Gemma pulled down the box of instant oatmeal
packets. She dumped two in a bowl and added water before tossing the mixture
in the microwave.
Ben entered the kitchen, Gemma was staring numbly at the microwave waiting for
it to beep. She mumbled a greeting just as her oatmeal finished. Ben poured
himself a cup of coffee and settled against the counter. Gemma was almost—
tired to appreciate the view. His biceps bulged beneath the hunter green
oxford shirt he wore as he crossed his arms while sipping the hot brew and his
shoulders strained the fabric. Dark denim clung to his strong thighs.
turned away to stir her oatmeal. She added a splash of milk to cool it down.
“Do you want some?” she asked, reaching for the box again.
hand on hers stilled her. “You don’t have to cook for me all the time, Gemma.”
smiled and used pulling two packets of oatmeal out of the box as an excuse to
remove her hand from his. She was too tired to erect her defenses against him
this morning. “This hardly counts as cooking, Ben.”
He took the packets from her and shooed her toward the table. “Go sit. I can
handle instant oatmeal.”
wasn’t going to argue and sank into a chair with her breakfast. “So did you
find out anything last night after I left?”
shook his head. He shoved his bowl in the microwave and started it up. “No.
Everything led us to a dead end. I’m hoping the forensic guys can pull
something from the car that will help.”
felt like crying into her breakfast. It was all so surreal. She hadn’t
stopped praying her friend was safe since Ben had crashed her dinner last
wandered in then and took one look at Gemma and Ben munching on oatmeal and
grabbed his own bowl from the cupboard. Gemma was thankful for the measuring
lines on the packets. It was Tristan-proof cooking.
finished her breakfast and rose intending to say goodbye and be on her way
before she realized she didn’t have any transportation. Tears welled in her
eyes and she blinked furiously. Dammit! She was stronger than this!
her emotions, Gemma turned to the men silently eating, each lost in his own
thoughts. “Um. I need a ride to work,” she said softly.
cursed while Ben just frowned. “I’ll take you,” Ben said, rising with his
empty bowl and mug. “We need to talk anyway.”
started in Gemma’s belly. She prayed he wasn’t going to bring up their kiss
from the other night. He short-circuited her brain on a good day. Today, she
was exhausted and her emotions had been put through the wringer. No, today was
not a good day for her to talk about her feelings with this man. He’d get much
more than he bargained for if he tried.
did his best to keep his eyes on the road on the drive in to Marshall with
Gemma. He really did need to talk to her, but was loathe to start the
conversation. She wasn’t going to like what he had to say and he didn’t want
to argue with her. He was too tired. He had hardly slept last night. When
he’d arrived back at the Mabley’s, he hadn’t done more than strip down to his
boxer briefs before sliding between the cool sheets of his bed. He had been
bone tired, but sleep had still been elusive. He had willed his mind to shut
off but to no avail. Details of Stacy’s disappearance had continued to run
through his head.
about the whole thing bothered him. It was too close on the heels of Diana
Lowell’s murder. Especially considering that Stacy and Diana knew each other.
His gut was screaming that the two were connected. He just didn’t know why.
Stacy didn’t fit the profile of the other victims, but he knew that somehow her
disappearance was related. They’d spent hours combing the woods for signs and
calling all her known friends and family, hoping they’d heard from her.
still had nothing.
thoughts shifted back to Gemma. If Stacy’s connection to Diana Lowell bothered
him, her connection to Gemma—and the fact that it was Gemma’s car—bothered him
even more. If Stacy’s disappearance really was connected to his serial killer
case, then it made more sense that Gemma was the target. She’d been more
involved in the investigation than Stacy.
thought that Gemma was the real target terrified Ben. When he’d found her safe
and sound yesterday evening the relief had nearly made his knees buckle. He
had wanted to grab her and kiss her senseless then hide her away where he knew
she’d be safe.
knew he’d been a little harsh on her in the beginning, but the thought of
something happening to her had had a stranglehold on him and he’d taken his
frustrations with himself out on her. Thankfully, she’d forgiven him even if
she had kept her distance. She’d joined a search party soon after they’d
arrived at the scene and he’d hardly seen her until he and Tristan had had to
drag her away hours later when they’d finally called off the search. They’d
covered over a mile in each direction on foot looking for Stacy and had even
sent up a helicopter with infrared trying to track her that way. They’d found
a bunch of small game, but no people who weren’t already there searching for
the missing woman. Ben had sent Gemma home with an armed escort after
threatening her with arrest if she didn’t cooperate.
brought him back to what he needed to talk to her about. Christ, this was
gonna suck.
he started. She looked over at him and he almost lost his nerve. She was
struggling with so many emotions right now and he was going to add a new fear
to them. “Until we figure out why Stacy was taken I don’t want you going anywhere
alone. I don’t like that it was your car that she was in when she was
kidnapped. It has me wondering who the real target was.”
watched her eyes widen as his words sunk in. “You think I’m in danger? That I
was the reason Stacy was kidnapped? Someone thought she was me?”
grabbed her hand. “I’m just saying it’s a possibility. You two share a
passing resemblance. I’d rather not take any chances and have to be looking
for you too. If you have to leave the center, call me or Tristan. If neither
of us can get free we’ll send an officer to escort you. Don’t even go outside
by yourself.” His tone brooked no argument.
could feel her eyes on him as she studied him. Finally, she nodded. “Okay.”
frowned. Well that went easier than he had expected. “Okay? You’re not going
to argue?”
shook her head. “No. I just want you to find Stacy and catch the guy. If
you’re worried about me being on my own and something possibly happening to me
then you’re not focused on Stacy or the investigation. I just wish there was
more I could do to help you.”
felt his heart thud, trying to break out of the box he’d built around it. This
woman was incredible. Her number one concern was always for someone else. She
was willing to live life in a fishbowl if it meant her friend could be safe
cleared his throat. “You just stay safe. That’s plenty.”
he was saved from having her create more chinks in his armor as they arrived at
the equestrian center. He pulled up right next to the back door and put the
car in park. “I’ll walk you in,” he said before she could say her good-byes.
used her keys to let them in. Mona’s car was already parked near the door, but
for safety purposes the back door was always locked, he’d learned the other
day. Only Mona and the three therapists had keys, for which Ben was grateful.
It made the building that much more secure.
walked Gemma to her office where he told her to stay put until he’d checked out
the building. Once he heard the door lock behind him, he headed to Mona’s
office to check on her.
knocked softly on her door, which was slightly ajar, before pushing it open to
see her sitting behind her desk, papers in hand.
Davidson. What a surprise. Is everything okay? Any news on Stacy?”
not yet. I brought Gemma in and I just wanted to check out the building before
I left. Did anything look out of the ordinary to you when you came in?” he
shook her head. “No. It was all locked up tight and nothing seemed amiss, but
I haven’t been out of the administrative area yet. Are you expecting trouble?”
she asked. Ben could see the intelligence lurking in Mona’s eyes as she
probed. He was glad this woman was here. She’d be a good lookout for things
hope not. We’re just being cautious since it was Gemma’s car that Stacy was
in. I’d appreciate it if you could keep an eye out for anything suspicious and
tell your other employees to do the same.” He handed her a business card. “If
you notice anything, give me a call. If I don’t answer just leave a message
and I’ll call you back as soon as I can.”
took the card and nodded. “For all our sakes, I hope it’s all just
too, Mrs. Roth. I’m going to go finish my walk-through and I’ll be on my way,”
he said heading for the door.
front offices were small and all the doors were locked tight. Ben scanned all
probable hiding places before moving toward the arena. He pushed open the door
to the cavernous space and slapped at the wall for the light switches. Without
the barn doors open and the lights off the place was pitch black. He walked
along the wall toward the stables while the stadium lights warmed up. Curious
snickers greeted him as he walked between the rows of stalls. Soft snorts of
annoyance at his lack of treats followed him down the aisle.
cleared, he walked back into the arena and stopped dead.
the center of the arena, naked and dumped in a heap like garbage, was Stacy

Repeat everything further down word for word.

~~~
A relaxed molecule: calculated positions (Å); atoms in the order of the SMILES, hydrogens last

## N#CC[C@H]1CC[C@H](C(F)(F)F)CC1

Triple bond: N1#C2

Angles: N1–C2–C3 178°, C2–C3–C4 112°, C3–C4–C5 112°, C3–C4–C13 111°, C5–C4–C13 111°, C4–C5–C6 112°, C5–C6–C7 110°, C6–C7–C8 111°, C6–C7–C12 111°, C8–C7–C12 111°, C7–C8–F9 111°, C7–C8–F10 112°, C7–C8–F11 112°, F9–C8–F10 107°, F9–C8–F11 107°, F10–C8–F11 107°, C7–C12–C13 110°, C4–C13–C12 111°

C7 [C@H]: H21, C8, C12 anticlockwise seen from C6

atom x y z
N1 -0.42 3.90 -0.94
C2 0.01 2.97 -1.47
C3 0.55 1.77 -2.11
C4 0.42 0.53 -1.21
C5 1.21 0.69 0.08
C6 1.09 -0.55 0.97
C7 -0.38 -0.85 1.26
C8 -0.51 -2.07 2.15
F9 -1.79 -2.32 2.45
F10 0.14 -1.91 3.31
F11 -0.02 -3.17 1.57
C12 -1.17 -1.03 -0.03
C13 -1.04 0.21 -0.91
H14 0.02 1.62 -3.05
H15 1.60 1.95 -2.35
H16 0.85 -0.31 -1.78
H17 0.84 1.56 0.62
H18 2.26 0.88 -0.14
H19 1.64 -0.40 1.90
H20 1.54 -1.41 0.46
H21 -0.81 -0.03 1.83
H22 -0.78 -1.90 -0.57
H23 -2.22 -1.22 0.19
H24 -1.49 1.06 -0.41
H25 -1.59 0.06 -1.84

* * *

Tautomers (computed, gas phase, 298.15 K, ±3 kJ/mol)

tautomer A,tautomer B,ΔH (A to B) (kJ/mol),ΔG (A to B) (kJ/mol)
C=C(C=CC(C)=O)c1ccc(N)cc1,C=C(O)C=CC(=C)c1ccc(N)cc1,41.4,44.1
C=C(C=CC(C)=O)c1ccc(N)cc1,C=C(O)C=CC(C)=C1C=CC(=N)C=C1,104.5,106.0
C=C(C=CC(C)=O)c1ccc(N)cc1,CC(=O)C=CC(C)=C1C=CC(=N)C=C1,64.6,62.9
CS(=O)(=O)C1CCC(=O)C(C2CC2)C1,CS(=O)(=O)C1CC=C(O)C(C2CC2)C1,34.2,35.8
CS(=O)(=O)C1CCC(=O)C(C2CC2)C1,CS(=O)(=O)C1CCC(O)=C(C2CC2)C1,24.8,25.9

* * *

**Computed bond strengths (isolated molecules, 298.15 K, from a machine-learned potential, ±0.5 kcal/mol)**

**N#CCS(=O)(=O)O**

bond  radicals formed                          bond dissociation enthalpy (kcal/mol)
C-C   [C]#N + [CH2]S(=O)(=O)O                  116.9
C-S   [CH2]C#N + O=[S](=O)O                    65.2
O-S   N#CC[S](=O)=O + hydroxyl radical ([OH])  91.4
C-H   N#C[CH]S(=O)(=O)O + hydrogen atom ([H])  97.2
O-H   N#CCS([O])(=O)=O + hydrogen atom ([H])   110.4

**NC(=O)CS(=O)(=O)O**

bond  radicals formed                             bond dissociation enthalpy (kcal/mol)
C-N   amino radical ([NH2]) + O=[C]CS(=O)(=O)O    103.9
C-C   N[C]=O + [CH2]S(=O)(=O)O                    91.7
C-S   [CH2]C(N)=O + O=[S](=O)O                    76.8
O-S   NC(=O)C[S](=O)=O + hydroxyl radical ([OH])  93.3
N-H   [NH]C(=O)CS(=O)(=O)O + hydrogen atom ([H])  115.9
C-H   NC(=O)[CH]S(=O)(=O)O + hydrogen atom ([H])  99.5
O-H   NC(=O)CS([O])(=O)=O + hydrogen atom ([H])   112.5

**NCS(=O)(=O)O**

bond  radicals formed                          bond dissociation enthalpy (kcal/mol)
C-N   amino radical ([NH2]) + [CH2]S(=O)(=O)O  90.2
C-S   [CH2]N + O=[S](=O)O                      72.9
O-S   NC[S](=O)=O + hydroxyl radical ([OH])    87.6
N-H   [NH]CS(=O)(=O)O + hydrogen atom ([H])    103.7
C-H   N[CH]S(=O)(=O)O + hydrogen atom ([H])    91.0
O-H   NCS([O])(=O)=O + hydrogen atom ([H])     108.2

**O=S(=O)(O)CB(O)O**

bond  radicals formed                            bond dissociation enthalpy (kcal/mol)
O-S   O=[S](=O)CB(O)O + hydroxyl radical ([OH])  90.6
C-S   O=[S](=O)O + [CH2]B(O)O                    79.2
C-B   [CH2]S(=O)(=O)O + O[B]O                    111.5
B-O   O=S(=O)(O)C[B]O + hydroxyl radical ([OH])  153.9
O-H   [O]S(=O)(=O)CB(O)O + hydrogen atom ([H])   109.3
C-H   O=S(=O)(O)[CH]B(O)O + hydrogen atom ([H])  99.3
O-H   [O]B(O)CS(=O)(=O)O + hydrogen atom ([H])   117.6

**O=S(=O)(O)CBr**

bond  radicals formed                         bond dissociation enthalpy (kcal/mol)
~~~

A relaxed molecule: calculated positions (Å); atoms in the order of the SMILES, hydrogens last

## N#CC[C@H]1CC[C@H](C(F)(F)F)CC1

Triple bond: N1#C2

Angles: N1–C2–C3 178°, C2–C3–C4 112°, C3–C4–C5 112°, C3–C4–C13 111°, C5–C4–C13 111°, C4–C5–C6 112°, C5–C6–C7 110°, C6–C7–C8 111°, C6–C7–C12 111°, C8–C7–C12 111°, C7–C8–F9 111°, C7–C8–F10 112°, C7–C8–F11 112°, F9–C8–F10 107°, F9–C8–F11 107°, F10–C8–F11 107°, C7–C12–C13 110°, C4–C13–C12 111°

C7 [C@H]: H21, C8, C12 anticlockwise seen from C6

atom x y z
N1 -0.42 3.90 -0.94
C2 0.01 2.97 -1.47
C3 0.55 1.77 -2.11
C4 0.42 0.53 -1.21
C5 1.21 0.69 0.08
C6 1.09 -0.55 0.97
C7 -0.38 -0.85 1.26
C8 -0.51 -2.07 2.15
F9 -1.79 -2.32 2.45
F10 0.14 -1.91 3.31
F11 -0.02 -3.17 1.57
C12 -1.17 -1.03 -0.03
C13 -1.04 0.21 -0.91
H14 0.02 1.62 -3.05
H15 1.60 1.95 -2.35
H16 0.85 -0.31 -1.78
H17 0.84 1.56 0.62
H18 2.26 0.88 -0.14
H19 1.64 -0.40 1.90
H20 1.54 -1.41 0.46
H21 -0.81 -0.03 1.83
H22 -0.78 -1.90 -0.57
H23 -2.22 -1.22 0.19
H24 -1.49 1.06 -0.41
H25 -1.59 0.06 -1.84

* * *

Tautomers (computed, gas phase, 298.15 K, ±3 kJ/mol)

tautomer A,tautomer B,ΔH (A to B) (kJ/mol),ΔG (A to B) (kJ/mol)
C=C(C=CC(C)=O)c1ccc(N)cc1,C=C(O)C=CC(=C)c1ccc(N)cc1,41.4,44.1
C=C(C=CC(C)=O)c1ccc(N)cc1,C=C(O)C=CC(C)=C1C=CC(=N)C=C1,104.5,106.0
C=C(C=CC(C)=O)c1ccc(N)cc1,CC(=O)C=CC(C)=C1C=CC(=N)C=C1,64.6,62.9
CS(=O)(=O)C1CCC(=O)C(C2CC2)C1,CS(=O)(=O)C1CC=C(O)C(C2CC2)C1,34.2,35.8
CS(=O)(=O)C1CCC(=O)C(C2CC2)C1,CS(=O)(=O)C1CCC(O)=C(C2CC2)C1,24.8,25.9

* * *

**Computed bond strengths (isolated molecules, 298.15 K, from a machine-learned potential, ±0.5 kcal/mol)**

**N#CCS(=O)(=O)O**

bond  radicals formed                          bond dissociation enthalpy (kcal/mol)
C-C   [C]#N + [CH2]S(=O)(=O)O                  116.9
C-S   [CH2]C#N + O=[S](=O)O                    65.2
O-S   N#CC[S](=O)=O + hydroxyl radical ([OH])  91.4
C-H   N#C[CH]S(=O)(=O)O + hydrogen atom ([H])  97.2
O-H   N#CCS([O])(=O)=O + hydrogen atom ([H])   110.4

**NC(=O)CS(=O)(=O)O**

bond  radicals formed                             bond dissociation enthalpy (kcal/mol)
C-N   amino radical ([NH2]) + O=[C]CS(=O)(=O)O    103.9
C-C   N[C]=O + [CH2]S(=O)(=O)O                    91.7
C-S   [CH2]C(N)=O + O=[S](=O)O                    76.8
O-S   NC(=O)C[S](=O)=O + hydroxyl radical ([OH])  93.3
N-H   [NH]C(=O)CS(=O)(=O)O + hydrogen atom ([H])  115.9
C-H   NC(=O)[CH]S(=O)(=O)O + hydrogen atom ([H])  99.5
O-H   NC(=O)CS([O])(=O)=O + hydrogen atom ([H])   112.5

**NCS(=O)(=O)O**

bond  radicals formed                          bond dissociation enthalpy (kcal/mol)
C-N   amino radical ([NH2]) + [CH2]S(=O)(=O)O  90.2
C-S   [CH2]N + O=[S](=O)O                      72.9
O-S   NC[S](=O)=O + hydroxyl radical ([OH])    87.6
N-H   [NH]CS(=O)(=O)O + hydrogen atom ([H])    103.7
C-H   N[CH]S(=O)(=O)O + hydrogen atom ([H])    91.0
O-H   NCS([O])(=O)=O + hydrogen atom ([H])     108.2

**O=S(=O)(O)CB(O)O**

bond  radicals formed                            bond dissociation enthalpy (kcal/mol)
O-S   O=[S](=O)CB(O)O + hydroxyl radical ([OH])  90.6
C-S   O=[S](=O)O + [CH2]B(O)O                    79.2
C-B   [CH2]S(=O)(=O)O + O[B]O                    111.5
B-O   O=S(=O)(O)C[B]O + hydroxyl radical ([OH])  153.9
O-H   [O]S(=O)(=O)CB(O)O + hydrogen atom ([H])   109.3
C-H   O=S(=O)(O)[CH]B(O)O + hydrogen atom ([H])  99.3
O-H   [O]B(O)CS(=O)(=O)O + hydrogen atom ([H])   117.6

**O=S(=O)(O)CBr**

bond  radicals formed                         bond dissociation enthalpy (kcal/mol)